Examples for application of powerfactory exporter and controller.
The whole examples are based on the PowerFactory version 2024
, but should also work with 2022
The jupyter notebook powerfactory_export.ipynb is provided to get in touch with the usage of the powerfactory exporter. This example is based on the PowerFactory example project.
Unrelated to the text above, numbers from a calculation:
~~~
Calculated positions (Å), a molecule relaxed and distorted. Atoms in the order of the SMILES, hydrogens last

**CS(=O)(=O)[C@H]1N[C@@H]1C(F)F**

Relaxed:
atom x y z
C1 0.882 2.484 0.563
S2 -0.209 1.162 0.976
O3 -1.547 1.665 0.977
O4 0.325 0.481 2.121
C5 -0.026 0.056 -0.390
N6 1.071 -0.908 -0.356
C7 -0.292 -1.365 -0.095
C8 -0.875 -2.227 -1.166
F9 -0.580 -3.525 -0.911
F10 -2.225 -2.115 -1.168
H11 1.888 2.094 0.438
H12 0.524 2.968 -0.340
H13 0.844 3.175 1.403
H14 -0.273 0.490 -1.350
H15 1.556 -0.829 0.534
H16 -0.566 -1.628 0.919
H17 -0.496 -1.977 -2.156

0.784 eV higher:
atom x y z
C1 0.845 2.446 0.541
S2 -0.233 1.151 0.922
O3 -1.544 1.577 0.948
O4 0.339 0.473 2.102
C5 -0.055 0.050 -0.417
N6 1.111 -0.926 -0.353
C7 -0.246 -1.366 -0.056
C8 -0.914 -2.220 -1.166
F9 -0.572 -3.518 -0.925
F10 -2.217 -2.039 -1.163
H11 1.913 2.057 0.470
H12 0.544 3.009 -0.398
H13 0.920 3.155 1.395
H14 -0.246 0.493 -1.374
H15 1.671 -0.797 0.527
H16 -0.588 -1.568 0.843
H17 -0.476 -1.989 -2.105
~~~
The text goes on here.
Within the exporter example three different predefined study cases ("Base", "Industry_Park", "Outage") are to be exported.
The exporter provides functions to export
- grid
(raw assets), topology_case
(binary switching info and out of service info) andsteadystate_case
(operation points)
to three different json files using the power system data model (psdm) schema.
Please note, that default values for the PowerFactory installation path and the Python version are used.
If necessary, one can adapt powerfactory_path
, powerfactory_service_pack
and python_version
when initializing the PowerFactoryExporter.
By default, all assests of all active grids within the selected PowerFactory project are to be exported.
- The preferred way for export is to assign the desired study cases to the
function call, see export example. - Alternatively, one can select study cases, operation scenarios and grid variations before export for more control, see control "base" example 7-9.
The following figure provides a short overview of the dependencies within a PowerFactory project.
In the case an export of additional attribute data is required for elements of specified types, one can specify a dictionary and pass this as aditional parameter to the Exporter
In our export example such a request is performed by specifying the dict element_specific_attrs
The jupyter notebook powerfactory_control__basic.ipynb is provided to get in touch with the usage of the basic powerfactory control possibilities. First the simple grid HV_3_Bus is manipulated, then a more sophisticated control is exceuted at HV_9_Bus grid.
The example includes:
- General request of elements
- Selection of user defined elements (e.g. based on name or voltage level)
- Change of object's attribute values
~~~
**Computed geometry (gas phase, Å, at the energy minimum)**

CN(C)CC(=O)SCC(=O)O, C6H11NO3S:

22
CN(C)CC(=O)SCC(=O)O C6H11NO3S
C -0.7078 1.8225 -1.0756
N -0.3055 0.7960 -2.0268
C -1.3832 -0.1519 -2.2627
C 0.9510 0.1674 -1.6707
C 0.9256 -0.5270 -0.3137
O 0.2774 -1.5166 -0.0740
S 1.8915 0.2994 0.9309
C 1.4467 -0.7558 2.3046
C 0.0070 -0.5952 2.7385
O -0.7568 0.2608 2.3911
O -0.3117 -1.5598 3.6223
H -1.5675 2.3533 -1.4811
H 0.1055 2.5350 -0.9415
H -0.9811 1.4203 -0.0914
H -2.2268 0.3876 -2.6914
H -1.0548 -0.9061 -2.9758
H -1.7188 -0.6608 -1.3519
H 1.7356 0.9265 -1.6700
H 1.1934 -0.5887 -2.4182
H 1.6172 -1.7978 2.0445
H 2.0953 -0.4999 3.1415
H -1.2322 -1.4092 3.8714

Rotational constants (GHz): 1.583, 0.604, 0.549

CSCOC(=O)CN=[N+]=[N-], C4H7N3O2S:

17
CSCOC(=O)CN=[N+]=[N-] C4H7N3O2S
C 1.2400 2.1063 1.2485
S -0.1634 2.8306 0.3770
C -1.3025 1.4588 0.3388
O -1.0417 0.5072 -0.7120
C -0.3273 -0.5745 -0.3717
O 0.1121 -0.8035 0.7227
C -0.1838 -1.4898 -1.5705
N 0.7956 -2.5468 -1.3677
N 0.5169 -3.3338 -0.4535
N 0.3840 -4.1300 0.3396
H 0.9193 1.6578 2.1845
H 1.7481 1.3647 0.6403
H 1.9189 2.9300 1.4553
H -1.3149 0.9413 1.2941
H -2.2789 1.8727 0.1092
H -1.1741 -1.8848 -1.8122
H 0.1518 -0.9062 -2.4220

Rotational constants (GHz): 2.899, 0.520, 0.487

CN(C)c1ccc(NOC(=O)Oc2ccnnc2)c(S(N)(=O)=O)c1, C13H15N5O5S:

39
CN(C)c1ccc(NOC(=O)Oc2ccnnc2)c(S(N)(=O)=O)c1 C13H15N5O5S
C -1.0321 5.0976 -2.1953
N -1.6585 3.8054 -2.0099
C -3.0312 3.7918 -1.5445
C -0.8564 2.7246 -1.7297
C 0.5378 2.7761 -1.8988
C 1.3197 1.6575 -1.6606
C 0.7753 0.4583 -1.2219
N 1.6799 -0.6324 -1.0468
O 1.9881 -0.7173 0.3886
C 1.8127 -1.9382 0.8661
O 1.4432 -2.9095 0.2601
O 2.1645 -1.9076 2.1635
C 1.8591 -3.0339 2.9062
C 2.8499 -3.6757 3.5982
C 2.4395 -4.7528 4.3843
N 1.1809 -5.1642 4.4851
N 0.2285 -4.5194 3.8078
C 0.5469 -3.4828 3.0412
C -0.6128 0.4122 -1.0245
S -1.4424 -0.9987 -0.3465
N -0.9660 -2.2417 -1.2991
O -0.8999 -1.2268 0.9567
O -2.8427 -0.8055 -0.5366
C -1.4131 1.5134 -1.2758
H -0.4679 5.4194 -1.3133
H -1.8040 5.8326 -2.4009
H -0.3562 5.0791 -3.0490
H -3.1030 3.7126 -0.4549
H -3.5800 2.9624 -1.9870
H -3.5133 4.7122 -1.8594
H 1.0177 3.6835 -2.2282
H 2.3885 1.6967 -1.8164
H 1.2218 -1.5193 -1.2467
H 3.8817 -3.3646 3.5373
H 3.1543 -5.3194 4.9641
H -0.2660 -2.9916 2.5241
H -0.4424 -2.9374 -0.7805
H -1.7292 -2.6086 -1.8476
H -2.4728 1.4119 -1.1093

Rotational constants (GHz): 0.551, 0.108, 0.100

C[C@@H](c1ncns1)[C@@H](c1nnsn1)N1CC[C@H](B(O)O)OC1, C10H15BN6O3S2:

37
C[C@@H](c1ncns1)[C@@H](c1nnsn1)N1CC[C@H](B(O)O)OC1 C10H15BN6O3S2
C 0.6874 -1.3127 -2.2103
C 1.0742 0.0949 -1.7762
C 1.1919 1.0451 -2.9281
N 1.8586 2.1721 -2.8728
C 1.6984 2.8298 -4.0562
N 0.9665 2.2998 -5.0085
S 0.4031 0.8593 -4.4405
C 0.0993 0.7182 -0.7368
C -1.1896 1.1061 -1.4107
N -2.0774 0.1700 -1.8758
N -3.0806 0.7242 -2.4783
S -2.8851 2.3667 -2.4470
N -1.4889 2.3729 -1.6356
N -0.1452 -0.1836 0.3838
C 1.0919 -0.5025 1.0971
C 0.7854 -1.4179 2.2706
C -0.2838 -0.7968 3.1578
B -0.7974 -1.7595 4.3039
O -2.1024 -2.1185 4.3757
O 0.1039 -2.2301 5.2055
O -1.4213 -0.4539 2.3554
C -1.0844 0.4221 1.3208
H 0.6008 -1.9646 -1.3447
H -0.2792 -1.3241 -2.7120
H 1.4412 -1.7145 -2.8860
H 2.0608 0.0822 -1.3129
H 2.1764 3.7845 -4.2130
H 0.5565 1.6631 -0.4073
H 1.5789 0.4200 1.4584
H 1.7829 -0.9981 0.4188
H 1.6884 -1.5959 2.8544
H 0.4305 -2.3772 1.8900
H 0.1213 0.1275 3.5968
H -2.5937 -1.7082 3.6569
H -0.3034 -2.8091 5.8532
H -2.0088 0.6613 0.8017
H -0.6569 1.3477 1.7519

Rotational constants (GHz): 0.507, 0.130, 0.113
~~~
Back to the text.
- Definition of variable monitors and result objects
- Execution of load flow - symmetrical / unsymmetrical
- Preparation and execution of RMS/EMT simulations
- Export of results objects as well as user defined data to json or csv
Pasted in at this point: simulation data
Tautomeric equilibria, computed (gas phase, 298.15 K, machine-learned potential, ±3 kJ/mol)

tautomer A: tautomer B | ΔH (A to B) (kJ/mol) | ΔG (A to B) (kJ/mol)
CC(=O)OCc1cnccc1CCNc1ccn(C=O)c1: C=C(O)OCc1cnccc1CCNc1ccn(C=O)c1 | 116 | 115
CC(=O)ON(CN)C(N)(O)Cc1nnns1: C=C(O)ON(CN)C(N)(O)Cc1nnns1 | 93 | 97
CC(=O)ON=Cc1ncnc(C=O)n1: C=C(O)ON=Cc1ncnc(C=O)n1 | 89 | 90
-- end --
- Request and change study cases, operation scenarios and network variations
jupyter notebook powerfactory_control__add_loads.ipynb is provided to show how to simply add loads in the grid 3_Bus
Here, a grid variant is created first. Then, at all loads except the slack a new load is added with specified characteristics.
As PowerFactory is started in engine mode, the user may want to take a quick look at the PowerFactory application GUI at runtime. To do so, insert the following code into your script to open the PF application window in non-interavtive mode. Attention: do not close the window by your own by clicking on the red cross, but process via the user input request.
See commented code in function run_three_bus_control_example()
in powerfactory_import.ipynb:
time.sleep(5) # wait for 5 seconds
input("Press Enter to continue...") # Wait for user input before proceeding
The jupyter notebook powerfactory_import.ipynb is provided to see how to apply a raw import of a given (exported) PSDM grid representation.
Here, PSDM class objects
are generated out of a given json
The related PowerFactory example project PF2024_PowerFactory-Tools.pfd
is provided in grids.
The project contains:
- 3-bus high voltage grid
- a composition of a 9-bus high voltage grid and a 2-bus medium voltage industry grid
Furthermore, four predefined study cases are provided:
(only grid "HV_3_Bus" is active)Base
(only grid "HV_9_Bus" is active)Industry_Park
("HV_9_Bus" and "MV_2_Bus" are active)Outage
(only grid "HV_9_Bus" is active, additionally the operation case "outOfService_Set1" is applied)
This very simple example grid contains:
- 110 kV voltage level
- 3 nodes
- 3 branches
- 2 general loads
- 2 static generators
- 1 external grid
This example grid contains:
- 3 different voltage levels (110 kV, 20 kV, 0.4 kV)
- 9 nodes, including one detailed substation
- 9 branches
- 2 transformers (110/20 adn 20/0.4)
- 5 general loads, including different load models
- 1 MV load
- 2 LV loads
- 1 PV system
- 1 Battery system
- 3 Static generators, including station controller
- 1 compound generator model
- 2 fuses (1 line fuse and 1 element fuse)
- 2 external grids
- 1 optional connection to the MV_2_Bus grid
This grid is an extension to the 'HV_9_Bus' grid and contains:
- 20 kV voltage level
- 2 nodes
- 1 transformer (110/20) as connection to the HV_9_Bus grid
- 1 branch
- 1 general load (const. power)
- 1 passive asset (capacitor bank)